Hunt(3) (Volume 6 Chapter 3)

◇◇Kreshelia's POV◇◇

There was a horrible sound as the blade bounced off of its scales.


Kreshelia-"Tsk…so it didn't work."


The last wyvern I had fought had also blocked all swords. Magic attacks were effective, but not swords enhanced by magic, it seemed. As I valued speed, I had avoided using magic, but it seemed that I would have to cover the blade with water like before… I probably should have gone for the head when I had the chance, but there was no point in thinking about it now

Taking the head when it was completely alert would be almost impossible.



The young wyvern growled as it snapped at my sword again. While this one was smaller, it didn't necessarily mean that it was weaker. The look of murderous rage in its eyes was real.


But suddenly, the younger wyvern cried and let go of my sword.

I used [Blessing of the forest God] then and jumped through the air and landed behind it. Now I was able to see that a knight had come and was cutting at the wyvern's tail.

Knight- " Continue your attacks adventurer, Yis of the blue brigade has your back."

So this knight is of the blue brigade, at least some humans have chivalry and justice left in them.

I have to finish it fast and reach the fields even though it has many injuries and its wings are practically useless it still fights without showing any weakness. it has great vitality showing the pride of someone from the dragon race but I can't afford to lose now.

The dragon raises its tails and tries to hit me in his arc-like motion. I jump and dodge it and start to chant for my attack.

Kreshelia-" " Oh spirits of wind that flutters in this space, heed my call and blow everything that stands in my-"

~~~
Bond lengths by coordination number (computed)

- Al(III)–Te: neighbours 4, average length, median 2.61 Å, average length, middle 80% 2.59–2.62 Å, crystals 9, example BaAl2Te4
- Ga(III)–Te: neighbours 4, average length, median 2.63 Å, average length, middle 80% 2.61–2.64 Å, crystals 16, example CdGa2Te4
- In(III)–Te: neighbours 4, average length, median 2.78 Å, average length, middle 80% 2.77–2.80 Å, crystals 18, example Ag3Cd2In3Te8

---

Solid-state reactions, energies at 0 K

Al2Te3 + 2 LuCl3 = 2 AlCl3 + Lu2Te3   -1 ± 9 kcal/mol
2 Ag2O + HfSe2 = 2 Ag2Se + HfO2   -165 ± 6 kcal/mol
2 K2Te + HfSe2 = 2 K2Se + HfTe2   25 ± 6 kcal/mol
3 Na2O + 2 AlN = 2 Na3N + Al2O3   82 ± 10 kcal/mol

---

Al2Te3 + Li2Te → 2 LiAlTe2   -0.49 ± 0.2 eV
P2O5 + 3 Rb2O → 2 Rb3PO4   -13.61 ± 0.3 eV
P2O5 + WO2 → WP2O7   -0.66 ± 0.17 eV
2 PbCl2 + CsCl → CsPb2Cl5   -0.24 ± 0.06 eV
5 HgCl2 + TlCl → TlHg5Cl11   -0.18 ± 0.12 eV
3 K2O + 2 CoO → K6Co2O5   -2.14 ± 0.2 eV
HfF4 + PrF3 → PrHfF7   0.29 ± 0.07 eV
Re2O7 + 3 Bi2O3 → 2 Bi3ReO8   -2.58 ± 0.4 eV

---

Crystal structures (±0.07 eV per atom)

BaAl2Te4
Space group P4/nbm (No. 125), 14 atoms in the conventional cell, origin choice 2
Cell: a = 8.444 Å, c = 6.690 Å
Ba ×2 at 0.2500 0.2500 0.0000
Al ×2 at 0.2500 0.7500 0.5000
Al ×2 at 0.7500 0.2500 0.0000
Te ×8 at 0.0812 0.9188 0.7488
Volume 238.5 Å³ per formula unit, formation energy −7.65 eV per formula unit

---

CeHfF7
Space group P2_1 (No. 4), 18 atoms in the conventional cell
Cell: a = 6.272 Å, b = 5.813 Å, c = 8.423 Å, β = 102.25 °
Ce ×2 at 0.8413 0.8001 0.8127
Hf ×2 at 0.6899 0.7898 0.2769
F ×2 at 0.0633 0.6264 0.0302
F ×2 at 0.5482 0.0606 0.7275
F ×2 at 0.5397 0.5341 0.7412
F ×2 at 0.0641 0.5112 0.7132
F ×2 at 0.7402 0.7996 0.5183
F ×2 at 0.6436 0.7822 0.0348
F ×2 at 0.1092 0.0197 0.7101
Volume 150.0 Å³ per formula unit, formation energy −37.56 eV per formula unit

---

FeTc2Cl
Space group Fm-3m (No. 225), 16 atoms in the conventional cell
Cell: a = 5.982 Å
Fe ×4 at 0.0000 0.0000 0.5000
Tc ×8 at 0.2500 0.2500 0.7500
Cl ×4 at 0.5000 0.5000 0.0000
Volume 53.5 Å³ per formula unit, formation energy 3.11 eV per formula unit

---

ThHg2
Space group P6_3/mmc (No. 194), 6 atoms in the conventional cell
Cell: a = 4.824 Å, c = 7.377 Å
Th ×2 at 0.0000 0.0000 0.2500
Hg ×4 at 0.3333 0.6667 0.0397
Volume 74.3 Å³ per formula unit, formation energy −1.46 eV per formula unit

---

KMg14Al
Space group P-6m2 (No. 187), 16 atoms in the conventional cell
Cell: a = 6.475 Å, c = 10.495 Å
K ×1 at 0.0000 0.0000 0.5000
Mg ×3 at 0.9912 0.4956 0.0000
Mg ×3 at 0.0092 0.5046 0.5000
Mg ×6 at 0.1680 0.8320 0.2329
Mg ×2 at 0.6667 0.3333 0.2576
Al ×1 at 0.0000 0.0000 0.0000
Volume 381.1 Å³ per formula unit, formation energy 1.69 eV per formula unit

---

CrV2O6
Space group P-1 (No. 2), 18 atoms in the conventional cell
Cell: a = 5.399 Å, b = 6.610 Å, c = 6.917 Å, α = 83.52 °, β = 77.60 °, γ = 71.14 °
V ×2 at 0.7551 0.6098 0.7854
V ×2 at 0.1943 0.8349 0.6048
Cr ×2 at 0.7455 0.0793 0.9181
O ×2 at 0.6432 0.8071 0.9654
O ×2 at 0.1351 0.9647 0.8308
O ×2 at 0.7671 0.3667 0.8894
O ×2 at 0.7763 0.0405 0.6298
O ×2 at 0.5442 0.6773 0.6218
O ×2 at 0.0708 0.6023 0.6617
Volume 114.0 Å³ per formula unit, formation energy −20.88 eV per formula unit

---

ZnSe2O10
Space group P-1 (No. 2), 26 atoms in the conventional cell
Cell: a = 6.956 Å, b = 7.586 Å, c = 8.112 Å, α = 72.55 °, β = 64.74 °, γ = 69.55 °
Zn ×2 at 0.9204 0.2570 0.7516
Se ×2 at 0.2682 0.8298 0.7799
Se ×2 at 0.0614 0.3025 0.3041
~~~

The Young wyvern knowing that I am chanting a spells tires to bite me but just before he could crush my head

Kreshelia-" [Tempest]"

I was barely able to finish the chant in time but I was able to flick the charging wyvern with a violent current of wind.

The hard scales that bounced off my great sword were torn inside out with the violent current of win and blood started to flow from his


His seeing the opportunity started to attack the young wyvern tail once again.

The young wyvern turned around, feeling the pain. Yis predicted an attack and lifted his sword to block it. But I wouldn't let it attack at all. It's back was open. And that tail was long as hell. This time, I sent a surge of blue magic through the sword, wrapping the blade in water as it swung down.



The greatsword cut through the dragon scales with ease. Both flesh and bones were severed and the tail was cut off at the root.




It stumbled with a cry of pain. It's dragon wind burst into a chaotic storm around us. I somehow managed to dodge it as I rushed towards Yis.

Yis - " That was splendid, I underestimated you, surely you must be a Gold-rank adventurer."

Kreshelia-"No, I am just an ordinary traveller."

Yis - " Ordinary travellers can't cut wyvern's tail though this one is rather young."

Kreshelia-" That young wyvern was already wounded before I fought him."

Yis - " was he chased to this village must be another wyvern in the area?"

In fact, if the wyvern wasn't damaged by Lord then I would have just trying to tick it with ice swords where the young wyvern could just fly to evade my reach.

The wyvern could not balance itself without a tail, and it was wobbly on its feet. But more than that, the pain was taking over. Eventually, it would not be able to stand, and then it would be over. The only thing left was to take off its head.


Kreshelia-"I'll deal the final blow!"

Yis -"Be careful, Miss. It can be the most dangerous during these moments!"

I nodded as I walked forward. The wild wyvern looked at me. I didn't know if it was anger or fear, but it howled and howled.

I held the sword up and imbued it with magic. It was as if the wyvern recognized what this meant, and it began to suck in its breath. It was going to try and end this here and now.

It was going to breathe.


However, that meant it was open for a second.


In that instant, an explosion of wind erupted around my legs and shot me forward. There was no time for anyone to see the flash of blue when I attacked and the head flew off. Its breath came the moment that my sword went through, and the head was launched into the air. At the same time, fresh blood shot out of the stump and covered the ground with red.

-- a table of results --
## Crystal structures (calculated, machine-learned potential, ±5 kJ/mol per atom)

LuH2ClO2
Space group Pnma (No. 62), 24 atoms in the conventional cell
Cell: a = 12.593 Å, b = 3.490 Å, c = 6.164 Å
Lu ×4 at 0.5532 0.7500 0.7500
H ×4 at 0.3471 0.7500 0.5471
H ×4 at 0.8823 0.2500 0.6897
Cl ×4 at 0.2116 0.2500 0.6154
O ×4 at 0.5799 0.2500 0.5012
O ×4 at 0.9533 0.2500 0.6299
Volume 67.7 Å³ per formula unit, formation energy -1358 kJ/mol

MgH6N2Cl2
Space group C2 (No. 5), 22 atoms in the conventional cell
Cell: a = 8.125 Å, b = 8.062 Å, c = 3.720 Å, β = 91.44 °
Mg ×2 at 0.0000 0.0078 0.0000
H ×4 at 0.8115 0.6080 0.1488
H ×4 at 0.8145 0.5106 0.7693
H ×4 at 0.1879 0.4063 0.8595
N ×4 at 0.2366 0.5081 0.9846
Cl ×2 at 0.0000 0.7935 0.5000
Cl ×2 at 0.0000 0.2225 0.5000
Volume 121.8 Å³ per formula unit, formation energy -985 kJ/mol

MgH6N2Cl2
Space group Imma (No. 74), 44 atoms in the conventional cell
Cell: a = 7.418 Å, b = 8.105 Å, c = 8.108 Å
Mg ×4 at 0.5000 0.2500 0.7548
H ×8 at 0.5000 0.9289 0.6537
H ×16 at 0.6083 0.9410 0.8278
N ×8 at 0.5000 0.9861 0.7653
Cl ×8 at 0.7420 0.7500 0.4639
Volume 121.9 Å³ per formula unit, formation energy -986 kJ/mol

MgH12Cl2O6
Space group C2/m (No. 12), 42 atoms in the conventional cell
Cell: a = 9.782 Å, b = 6.945 Å, c = 6.072 Å, β = 92.93 °
Mg ×2 at 0.0000 0.0000 0.0000
H ×4 at 0.2406 0.0000 0.2572
H ×4 at 0.2748 0.0000 0.0080
H ×8 at 0.5218 0.1972 0.2847
H ×8 at 0.3809 0.2987 0.3191
Cl ×4 at 0.3143 0.0000 0.6076
O ×4 at 0.2011 0.0000 0.1075
O ×8 at 0.4552 0.2878 0.2210
Volume 206.0 Å³ per formula unit, formation energy -2670 kJ/mol

MgH12Cl2O10
Space group P4_2/nmc (No. 137), 50 atoms in the conventional cell, origin choice 2
Cell: a = 7.365 Å, c = 9.990 Å
Mg ×2 at 0.7500 0.2500 0.7500
H ×8 at 0.7500 0.3585 0.0089
H ×16 at 0.4446 0.0557 0.8050
Cl ×4 at 0.2500 0.2500 0.4970
O ×8 at 0.4233 0.2500 0.4047
O ×4 at 0.7500 0.2500 0.9539
O ×8 at 0.5540 0.0540 0.7500
Volume 270.9 Å³ per formula unit, formation energy -2501 kJ/mol

MgH24Cl2O12
Space group P2_1/c (No. 14), 78 atoms in the conventional cell
Cell: a = 7.344 Å, b = 14.303 Å, c = 8.752 Å, β = 117.02 °
Mg ×2 at 0.5000 0.5000 0.0000
H ×4 at 0.1145 0.4622 0.7526
H ×4 at 0.7376 0.2966 0.5149
H ×4 at 0.5225 0.3341 0.4792
H ×4 at 0.2283 0.5564 0.3967
H ×4 at 0.0276 0.2349 0.5541
H ×4 at 0.7838 0.3896 0.9816
H ×4 at 0.4177 0.3256 0.0715
H ×4 at 0.1755 0.4507 0.3622
H ×4 at 0.2622 0.4070 0.7001
H ×4 at 0.7541 0.4678 0.8475
H ×4 at 0.0066 0.2044 0.7135
H ×4 at 0.5677 0.3678 0.2481
Cl ×4 at 0.2328 0.3098 0.4849
O ×4 at 0.1468 0.5115 0.3070
O ×4 at 0.9287 0.2109 0.5897
O ×4 at 0.5147 0.3757 0.1244
O ×4 at 0.6447 0.3498 0.4680
O ×4 at 0.2578 0.4502 0.7834
O ×4 at 0.6995 0.4430 0.9217
Volume 409.6 Å³ per formula unit, formation energy -4629 kJ/mol
The page goes on here.


Kreshelia-"In the end, speed beats everything."


I thrust my sword into the ground and turn around. What I saw then was the young wyvern. Life was gone from its eyes as it sunk into the ocean of blood.

I had battled a wyvern before but I had the help of my battalion and that time we were only able to chase it away but this was the first time I have killed though young a member of the dragon race who are known for their vitality and strength but I didn't have time to celebrate my victory as I had to reach somewhere else.

As I was going to move Yis interrupted me.

Yis -" Where are you going Miss you are the dragon slayer, you are a hero, we will celebrate and drink the whole night and have a great feast."

Kreshelia-" Though I very much like that offer I am sorry I can't accept it."

Yis -" Why is that?"

Well he is right I have slain a dragon so feast and celebration must follow but I didn't wanted any of that now because

Kreshelia- " I have to be somewhere else."

Yis-" Somewhere else?"

I smiled at his question and said

Kreshelia-" Somewhere I must be as people dear to me are waiting at that place."

Saying that I left that place and rushed towards the field where the people important to me were waiting for my return.

◇◇End of Kreshelia's POV◇◇